Choosing the site where you will set up your brewery can be a daunting task. In fact, the decisions you make here can make or break your business. In this article we outline some of the key things you need to consider to help you make the right decision.
01/ Size of the site
Having a space that’s big enough to accommodate both production of beer and your hospitality offering is crucial. It basically comes down to the area that you need for production versus the bums on seats to make a good return on investment.
Depending on your business model and overhead costs this can vary greatly. We’ve seen businesses work well with 600-meter square, if you go down to a site that's 400-meter square, you might want something like a mezzanine or outdoor area to accommodate more people. The real consideration here is, can you comfortably service enough people in your busy times to cover your overheads and make up for the quiet mid-week times.
02/ Electrical and Power Requirements
People often overlook the electrics. They don't realize the power draw that you need to run all the three-phase motors and the peak loads of the brewery when you've got the cool room, chillers, everything firing at once. People can get a brewpub running quite comfortably on about a 3 phase supply with 100 amps per phase. The reality in Australia though, is that many commercial premises don’t have this amount of power available. A power upgrade can be very expensive so if your perfect site doesn’t have enough power available, we’d recommend truly understanding the cost of it and talking to your future landlord about potentially sharing the cost.
03/ Ceiling height
In our experience, some breweries go into sites with only 3 meter ceilings, the brewers can end up doing something crazy where you're standing on the brew deck and you're kind of tilting your head. This is not what you want to be doing.
” I do remember working on a brewery where you just had to stoop and it's not ideal.” – Anthony Clem, Founder of WellBrewd
Now ideally, we’d recommend a minimum of 5-meter ceilings, but this all depends on the size of the equipment you’re installing. If your ceiling height is sufficient, a good idea is to get your grist case above your mash tun which will save you thousands of dollars on a double auger setup.
04/ Water mains
Water being the main ingredient in beer, it's critical to make sure that you have enough water coming into your facility. An easy way to do it is to scurry around the site, look for the main pipe coming into the building, and note its diameter. A one-inch main that can supply a hundred liters a minute is the minimum requirement. A cheap and easy way to test this is to do the Bunnings Bucket Test.
To perform the “Bunnings Bucket Test” or “BBT” (not to be confused with a Bright Beer Tank) just grab a 9L bucket and the stopwatch on your smarty phone. Then open the tap full noise and time how long it takes to fill the bucket. 100L/min will take between 5-6 secs to fill a 9L bucket.
It also means that you need to size the equipment downstream of your water mains, like a carbon filter for example, at a reasonable rate to ensure that you're not reducing the flow rate into your brewery or if you're using a hose on the brew deck then you want it to be a bit more than a garden hose.
05/ Zoning
The other big one that you've really got to pay special attention to and do a fair bit of due diligence when you're inspecting and researching these properties is to check the zoning, the council zoning. If you don't have appropriate zoning, your DA could explode out to be several years long.
Now what zoning typically we're looking for in Australia?
Light Industrial, and
Mixed zoning
Having appropriate zoning could literally shave months and months off your DA and save you thousands and dollars of consulting. We’d suggest consulting a town planner regarding your zoning before committing to any site.
06/ Flooring ain’t boring
“Clemmy and I inspected a site a while back that had a wooden floor that was suspended. That's not going to hold the weight”. – Jake Banachak
When it comes to floors you might be inclined to say the well-known phrase “flooring is boring”, but in reality, without it, we’d just be standing on the ground. There are 2 important points to consider when looking at your floor.
Can it take weight of my brewery? And don’t forget this is the weight of your equipment once it’s full of mash, water and beer.
Is there sufficient fall on the floor to ensure water drains away.
Once you know the full weight of your brewery (ask your friendly brewery supplier) you can then speak to the architect who designed the site, find out what the space was used for previously (this will give you an indication) or if in doubt engage a civil engineer.
The fun yet messy way to check if the floor has fall is to fill up some buckets of water (preferably the ones you used to perform the “BBT”) and thrown them onto the floor and see where the water goes. The more sensible and mature way is to use a laser and a tape measure. Here you are looking for a min 1% but ideally a 2% fall. If you don’t have sufficient fall an effective way to create it is to employ a local concrete laying professional to pour a slab on top of your existing slab. We like to call this a “slab on slab”. To celebrate, you could buy a slab and drink it responsibly with friends at your slab on a slab on slab party, although this is not mandatory.
You are looking at quite a significant civil cost if you come across anything like that. But if this floor is concrete, even if it's just a suspended slab, normally you must make sure that the weights are all going to be kosher.
“The floor is definitely something you should be looking at before you sign any leases.” – Lachy Crothers, Commercial Director
07/ Trade waste
“The intent here is breweries are going to need a separate effluent system.” – Anthony Clem
If you can find a site that has an existing trade waste (which to be honest is pretty rare), you need to understand if a sufficient trade waste system can be installed at the site. Long gone are the times when breweries could get away with murder, pouring anything down the drain willy nilly. With the rise of craft brewing has been a lag, but the council’s are onto it now so if you don’t go in with quite a comprehensive trade waste plan then you will get found out and it will cost you a lot of money (probably). There are many consultants who can advise you on this and it’s also best to consult with your local council to understand what they require from you from a compliance perspective.
“It's going to have an impact on the local trade waste system. Eventually, as your volumes go up, it's going to get even worse”. – Anthony Clem
08/ Location, location, location!
Now at the risk of sounding like a pushy real estate agent, the location of your brewery is one of the things that will make or break your business. There are 2 option that we think work best for choosing a site for your brew pub.
Build your brewery where you can get as many walk-ins as you can. If you get good foot fall you are more likely to get more customers, simple as that.
Build a brewery that is so iconic and awesome that it becomes its own destination and people will travel to visit.
The best breweries in our opinion is one that is a combination 1 & 2. Not always practical but certainly a surefire way to success.
09/ Rent
Rent is one of the fixed costs for your business that is extremely hard or impossible to change once you’ve signed a lease agreement. You need to make sure that you’re not overpaying on rent because even successful businesses can fail if you are paying too much. As a general rule of thumb, you should be looking for your rent and outgoings to be around 10% or less of your annual revenue. This isn’t true of all businesses but use it as a guide to make sure you’re not signing up for something you can’t afford.
Finding the perfect site for your brewpub is difficult but if you find the right one it could save you thousands during your build phase and set you up longer for a successful business. Consider these key points to make sure you are on the right track:
Ensure your you can seat enough people in your busy times to cover your costs and your quiet times.
Make sure there is enough power available at your site, a 3 phase supply with at least 100amps per phase.
Make sure your ceiling is high enough, we recommend at least around 5m depending on your equipment.
Ensure your water main can supply at least 100L/min.
Ensure your property is zoned correctly, ideally light industrial or mixed use.
Make sure your floor can take the weight of your equipment and will drain away water.
Make sure you have the space and means to install a sufficient trade waste treatment system that will meet councils’ requirements.
Make sure you are in a location that has good foot traffic or is such a destination that people will travel.
Ensure your rent is ~10% of your projected annual revenue.

== To do ==
Write out the line below that has "0.0085 0.0032".

== Input ==
+++
Bonds broken and formed (calculated, isolated molecules, 298.15 K, bond dissociation enthalpies in kJ/mol, ±2 kJ/mol):

CC(C)c1nnnn1C + [H][H] → C + CC(C)c1nnn[nH]1
Broken: C-N in CC(C)c1nnnn1C 396.1, H-H in [H][H] 435.4
Formed: C-H in C 438.0, N-H in CC(C)c1nnn[nH]1 451.0
ΔH = 831.5 - 889.0 = -57.5 kJ/mol

CC(C)(C)CC(=O)Nc1cccc(Cl)c1 + OO → Oc1cccc(Cl)c1 + CC(C)(C)CC(=O)NO
Broken: C-N in CC(C)(C)CC(=O)Nc1cccc(Cl)c1 461.2, O-O in OO 209.5
Formed: C-O in Oc1cccc(Cl)c1 466.3, N-O in CC(C)(C)CC(=O)NO 296.5
ΔH = 670.7 - 762.8 = -92.1 kJ/mol

* * *

Calculated bond dissociation enthalpies of O=C=C(S)Cc1ccncc1 (gas phase, 298.15 K, ±2 kJ/mol)

bond: radicals formed, bond dissociation enthalpy (kJ/mol)
C-S: O=C=[C]Cc1ccncc1 + [SH], 322
C-C: O=C=[C]S + [CH2]c1ccncc1, 287
C-C: [CH2]C(S)=C=O + [c]1ccncc1, 387
S-H: O=C=C([S])Cc1ccncc1 + [H], 303
C-H: O=C=C(S)[CH]c1ccncc1 + [H], 343
C-H: O=C=C(S)Cc1[c]cncc1 + [H], 475
C-H: O=C=C(S)Cc1c[c]ncc1 + [H], 449

* * *

Calculated positions (bohr) and forces (hartree/bohr, ±0.00018), a distorted molecule. Atoms in the order of the SMILES, hydrogens last

## C=C[C@@H](N/C=C/C(F)(F)F)c1ccco1

Energy above the relaxed shape: 0.0158 hartree

atom x y z Fx Fy Fz
C1 3.398 2.172 2.400 -0.0140 -0.0257 -0.0102
C2 1.447 2.760 0.933 -0.0031 -0.0093 0.0046
C3 -0.515 0.934 -0.057 0.0446 -0.0363 0.0237
N4 0.262 -1.785 0.443 -0.0637 0.0255 0.0409
C5 1.788 -3.048 -1.080 0.0253 -0.0346 -0.0306
C6 3.332 -2.059 -2.867 -0.0165 0.0112 0.0144
C7 4.958 -3.659 -4.418 0.0222 0.0132 0.0097
F8 7.433 -2.969 -4.165 -0.0030 0.0005 -0.0002
F9 4.490 -3.499 -6.857 -0.0068 0.0045 -0.0230
F10 4.862 -6.068 -3.828 -0.0037 -0.0229 0.0080
C11 -2.981 1.353 1.022 -0.0134 0.0309 0.0407
C12 -3.718 2.698 3.143 -0.0282 -0.0184 -0.0294
C13 -6.475 2.518 3.172 0.0220 -0.0023 -0.0030
C14 -7.092 1.097 1.141 -0.0058 -0.0062 -0.0067
O15 -4.980 0.383 -0.186 -0.0190 -0.0033 -0.0012
H16 4.745 3.522 2.961 0.0119 0.0144 0.0069
H17 3.682 0.199 2.902 0.0018 0.0049 0.0018
H18 1.146 4.657 0.377 -0.0025 0.0180 -0.0057
H19 -0.601 1.097 -2.032 -0.0026 0.0050 -0.0328
H20 -1.213 -2.741 1.394 0.0336 0.0114 -0.0201
H21 1.784 -5.133 -0.863 -0.0007 0.0171 0.0014
H22 3.445 -0.027 -3.168 0.0023 -0.0068 -0.0014
H23 -2.585 3.744 4.407 0.0114 0.0052 0.0085
H24 -7.765 3.317 4.514 -0.0006 0.0008 0.0013
H25 -8.883 0.412 0.402 0.0085 0.0032 0.0023
+++

== Result ==
H25 -8.883 0.412 0.402 0.0085 0.0032 0.0023